What does it mean to be a dream maker? Must you find that one thing you believe in? Must you speak so others are inspired? Must you live in a time and a place that allows you (or forces you) to make your dreams come true? Or must you learn to give in to fantasy and imagination and let other parts of your brain dream? Teachers and students have been exploring these questions in all subjects – to fun and productive results!
In English we have been honing our persuasive skills with our Ted Talks project: Students have learnt how to identify what it is they want to change in the world, and how to speak about it. We filmed them in front of green screens and soon you will be able to see their Ted Talks as if they had spoken there.
Year 7 and 8
Year 7 and 8 have been developing their understanding of how to write a persuasive speech. We learnt the historical context of Martin Luther King’s “I have a dream” speech and then worked on an in depth analysis. Finally, students reflected on their own dreams for the wider community and used persuasive techniques to share them with the class.

Multinationals: a country’s dream or a country麓s nightmare? Students have learned to write knowledgeably about how a multinational can boost or hinder a country’s national goals.
Catalan and Spanish
Years 7 and 8
In year 7 and 8 we have been working on narrative texts and in particular we have identified the most important moments of our lives to write the first autobiography. Elaborating the memory on our life journey also helps us to better understand our present and project a better future.

(a table of results from elsewhere)
=====
Relaxed crystal structures (computed, ±0.07 eV per atom)

### La3Ce
Space group I4/mmm (No. 139), 8 atoms in the conventional cell
Cell: a = 5.241 Å, c = 10.483 Å
La ×4 at 0.5000 0.0000 0.7500
La ×2 at 0.5000 0.5000 0.0000
Ce ×2 at 0.5000 0.5000 0.5000
Volume 144.0 Å³ per formula unit, formation energy 0.07 eV per formula unit
Same arrangement of atoms: Yb3Hf, PrNd3, Sm3Tm, Sr3Sc

### Na4Al3Ge3ClO12
Space group P-43n (No. 218), 46 atoms in the conventional cell
Cell: a = 9.001 Å
Na ×8 at 0.6727 0.3273 0.3273
Al ×6 at 0.5000 0.0000 0.2500
Ge ×6 at 0.0000 0.5000 0.2500
Cl ×2 at 0.5000 0.5000 0.5000
O ×24 at 0.1426 0.4256 0.1435
Volume 364.6 Å³ per formula unit, formation energy -59.14 eV per formula unit
Same arrangement of atoms: Li4Al3Ge3ClO12, Li4Be3As3ClO12, Be3Fe4Si3SO12, Be3Zn4Si3SO12

### CoNi2Se4
Space group C2/m (No. 12), 14 atoms in the conventional cell
Cell: a = 11.846 Å, b = 3.586 Å, c = 6.129 Å, β = 119.02 °
Co ×2 at 0.0000 0.0000 0.5000
Ni ×4 at 0.2644 0.0000 0.7889
Se ×4 at 0.1131 0.0000 0.9489
Se ×4 at 0.3668 0.0000 0.5217
Volume 113.8 Å³ per formula unit, formation energy -2.72 eV per formula unit

### Ho3Np
Space group P6_3/mmc (No. 194), 8 atoms in the conventional cell
Cell: a = 6.978 Å, c = 5.576 Å
Ho ×6 at 0.1683 0.3366 0.2500
Np ×2 at 0.6667 0.3333 0.2500
Volume 117.6 Å³ per formula unit, formation energy 0.60 eV per formula unit
Same arrangement of atoms: Ba3La, NaTb3, HgIn3, LiTm3

### Bi4V2O11
Space group P2_1 (No. 4), 34 atoms in the conventional cell
Cell: a = 5.625 Å, b = 10.953 Å, c = 8.181 Å, β = 108.89 °
V ×2 at 0.6036 0.7551 0.5042
V ×2 at 0.0282 0.5125 0.5119
Bi ×2 at 0.2215 0.7556 0.8572
Bi ×2 at 0.8635 0.7568 0.1627
Bi ×2 at 0.2908 0.5005 0.1685
Bi ×2 at 0.6203 0.5137 0.8208
O ×2 at 0.1665 0.9154 0.4539
O ×2 at 0.9857 0.8840 0.0041
O ×2 at 0.5071 0.8787 0.0402
O ×2 at 0.6670 0.9004 0.4388
O ×2 at 0.3427 0.6941 0.3672
O ×2 at 0.6004 0.7614 0.7103
O ×2 at 0.8498 0.6607 0.4943
O ×2 at 0.5518 0.6415 0.0087
O ×2 at 0.0592 0.6430 0.0160
O ×2 at 0.2274 0.5678 0.7215
O ×2 at 0.9934 0.5022 0.2907
Volume 238.4 Å³ per formula unit, formation energy -29.64 eV per formula unit

### AgPbO2
Space group P2/m (No. 10), 8 atoms in the conventional cell
Cell: a = 6.367 Å, b = 3.452 Å, c = 6.760 Å, β = 111.60 °
Ag ×1 at 0.0000 0.5000 0.5000
Ag ×1 at 0.5000 0.0000 0.5000
Pb ×1 at 0.5000 0.5000 0.0000
Pb ×1 at 0.0000 0.0000 0.0000
O ×2 at 0.5726 0.0000 0.8237
O ×2 at 0.1486 0.5000 0.8258
Volume 69.1 Å³ per formula unit, formation energy -2.56 eV per formula unit

### Zr3S4
Space group Fd-3m (No. 227), 56 atoms in the conventional cell, origin choice 2
Cell: a = 10.675 Å
Zr ×16 at 0.5000 0.2500 0.7500
Zr ×8 at 0.1250 0.6250 0.1250
S ×32 at 0.2562 0.4938 0.9938
Volume 152.1 Å³ per formula unit, formation energy -10.25 eV per formula unit
Same arrangement of atoms: Ni3S4, Cr3N4, Ge3N4, Hf3N4

### LiMg14W
Space group P4/mmm (No. 123), 16 atoms in the conventional cell
Cell: a = 6.132 Å, c = 8.990 Å
Li ×1 at 0.0000 0.0000 0.0000
Mg ×1 at 0.0000 0.0000 0.5000
Mg ×1 at 0.5000 0.5000 0.5000
Mg ×2 at 0.5000 0.0000 0.0000
Mg ×2 at 0.5000 0.0000 0.5000
Mg ×8 at 0.2589 0.7411 0.2382
W ×1 at 0.5000 0.5000 0.0000
Volume 338.1 Å³ per formula unit, formation energy 2.14 eV per formula unit

Relaxed crystal structure (±0.03 eV/atom)

### Na4Ca3ZrSiS5O24
Space group P1 (No. 1), 114 atoms in the conventional cell
Cell: a = 8.946 Å, b = 8.964 Å, c = 23.232 Å, α = 89.14 °, β = 88.97 °, γ = 61.31 °
Na: neighbours 4 to 8 O at 2.25–2.99 Å
=====
(end of the data)

Years 9 and 10
In Year 9/10 we have been working on textual properties. Knowing how to adapt the register according to the communicative situation is essential to develop as a person. So we worked on the formal register by writing a letter to the School Management to come up with ideas that would help make our school even better.

Geography and history of Catalonia and Spain
Years 7 and 8
In year 7 and 8 we have been working on the concepts of population density. It has been very interesting to know which areas are more or less populated and what the reasons are. Finally we had a debate about whether dreams come true in the countryside or in the city.

Years 9 and 10
For many years, the “dream” was Pax Romana. And then everything changed. In year 9/10 we have been seeing what were the main causes of the fall of the Roman Empire and how the expansion of the Germanic peoples changed the political organization and gave way to a new stage: the Middle Ages.

Computer Science
In Computer Science the students have been learning to make their computing dreams come true using only ones and zeros, since binary is the only language that computers can understand without a translator!! In Year 10 we have been busy programming using Python – with all the new concepts and terminology that entails. Y9 is working with similar logic challenges to Year 10 but producing answers using pseudocode, and Y7/8 has moved past flowcharts and computational thinking and have been learning about how computers work and how to write words and numbers in base two (binary) and base ten (decimal).

Art and Design Technology
In ADT this week, each year group has been channelling their inner dream-maker by contributing work to make the end of year show come to life. We have finished the design and construction of characters and props. From the middle of last week onwards, we鈥檝e been storyboarding the scenes and on Friday we finally started filming. It鈥檚 been exciting for everyone to see all our hard work and imaginative ideas finally start coming to life. Vive la Dream Maker!
Year 7 and 8
This week year 7/8 learned the rules of indices and were able to apply this to their knowledge on algebra to simplify algebraic expressions. Using rules of indices it allows us to work with large numbers without using a calculator!
Year 9
This week year 9 applied the four operations to fractions and also learned how to convert fractions, percentages and decimals. With this knowledge they should buy everything they dreamed of on the black Friday deals without using a calculator.
Year 10
It’s all very well to be able to calculate, but can you prove step by step? Dream making is all about understanding the process from idea to reality, and this is what we have been doing in maths.
Year 7 and 8
For many adults, every baby is a dream come true. This week year 7 and 8 learned the adaptations and functions of the male and female reproductive organs. In their end of unit exam they even answered some GCSE questions!
Year 9
This week year 9 learned the adaptations and functions of the plant. Although this was a biology topic then year 9 class went into a lot of detail and learned new chemical terms and processes. In their end of unit exam they even answered some GCSE questions!

Year 10
This week year 10 learned about the properties and use of waves. They learned that there are many different types of waves and they affect all of our lives, some can be a tremendous benefit to our lives and some can be a risk.
Emotional Education
Achieving a dream is always a team effort.
What does it mean to feel support when everything is unknown and potentially hard? Students experienced first hand what support felt like while being blindfolded and guided in the forest, then came back to talk about it and learn a few things about their friends and feelings.